[Exercise]
Write out the material below again, unchanged.

[Given]
/*
Relaxed crystal structure (calculated, ±5 kJ/mol per atom)

MgCd
Space group Cm (No. 8), 12 atoms in the conventional cell
Cell: a = 11.602 Å, b = 3.147 Å, c = 7.284 Å, β = 106.66 °
Mg ×2 at 0.8894 0.5000 0.2698
Mg ×2 at 0.6662 0.0000 0.3341
Mg ×2 at 0.5565 0.5000 0.6218
Cd ×2 at 0.9988 0.0000 0.0005
Cd ×2 at 0.8318 0.5000 0.6568
Cd ×2 at 0.7236 0.0000 0.9503
Volume 42.5 Å³ per formula unit, formation energy -8 kJ/mol

---

Relaxed crystal structure (±3 kJ/mol per atom)

### LiBa9Si10CCl7O28
Space group Pmmn (No. 59), 112 atoms in the conventional cell, origin choice 2
Cell: a = 11.553 Å, b = 17.614 Å, c = 9.340 Å
Ba ×4 at 0.9586 0.2500 0.0124
Ba ×8 at 0.5463 0.3934 0.6040
Ba ×4 at 0.2500 0.3895 0.2933
Ba ×2 at 0.7500 0.7500 0.2688
Li ×2 at 0.7500 0.2500 0.5428
Si ×4 at 0.2500 0.8386 0.7139
Si ×8 at 0.8857 0.5924 0.0693
Si ×8 at 0.0313 0.5653 0.7952
C ×2 at 0.7500 0.2500 0.7824
Cl ×4 at 0.9179 0.7500 0.5548
Cl ×4 at 0.2500 0.0744 0.6046
Cl ×4 at 0.2500 0.9401 0.1999
Cl ×2 at 0.7500 0.7500 0.9068
O ×8 at 0.9299 0.5133 0.1335
O ×8 at 0.0302 0.4473 0.3541
O ×8 at 0.0586 0.1057 0.0916
O ×8 at 0.8634 0.1264 0.2069
O ×4 at 0.1531 0.7500 0.2871
O ×4 at 0.7500 0.3462 0.4546
O ×8 at 0.0757 0.3386 0.8334
O ×4 at 0.2500 0.4137 0.9658
O ×2 at 0.2500 0.7500 0.7686
O ×2 at 0.2500 0.7500 0.0812
Volume 950.3 Å³ per formula unit, formation energy -17144 kJ/mol
*/

[Solution]
Relaxed crystal structure (calculated, ±5 kJ/mol per atom)

MgCd
Space group Cm (No. 8), 12 atoms in the conventional cell
Cell: a = 11.602 Å, b = 3.147 Å, c = 7.284 Å, β = 106.66 °
Mg ×2 at 0.8894 0.5000 0.2698
Mg ×2 at 0.6662 0.0000 0.3341
Mg ×2 at 0.5565 0.5000 0.6218
Cd ×2 at 0.9988 0.0000 0.0005
Cd ×2 at 0.8318 0.5000 0.6568
Cd ×2 at 0.7236 0.0000 0.9503
Volume 42.5 Å³ per formula unit, formation energy -8 kJ/mol

---

Relaxed crystal structure (±3 kJ/mol per atom)

### LiBa9Si10CCl7O28
Space group Pmmn (No. 59), 112 atoms in the conventional cell, origin choice 2
Cell: a = 11.553 Å, b = 17.614 Å, c = 9.340 Å
Ba ×4 at 0.9586 0.2500 0.0124
Ba ×8 at 0.5463 0.3934 0.6040
Ba ×4 at 0.2500 0.3895 0.2933
Ba ×2 at 0.7500 0.7500 0.2688
Li ×2 at 0.7500 0.2500 0.5428
Si ×4 at 0.2500 0.8386 0.7139
Si ×8 at 0.8857 0.5924 0.0693
Si ×8 at 0.0313 0.5653 0.7952
C ×2 at 0.7500 0.2500 0.7824
Cl ×4 at 0.9179 0.7500 0.5548
Cl ×4 at 0.2500 0.0744 0.6046
Cl ×4 at 0.2500 0.9401 0.1999
Cl ×2 at 0.7500 0.7500 0.9068
O ×8 at 0.9299 0.5133 0.1335
O ×8 at 0.0302 0.4473 0.3541
O ×8 at 0.0586 0.1057 0.0916
O ×8 at 0.8634 0.1264 0.2069
O ×4 at 0.1531 0.7500 0.2871
O ×4 at 0.7500 0.3462 0.4546
O ×8 at 0.0757 0.3386 0.8334
O ×4 at 0.2500 0.4137 0.9658
O ×2 at 0.2500 0.7500 0.7686
O ×2 at 0.2500 0.7500 0.0812
Volume 950.3 Å³ per formula unit, formation energy -17144 kJ/mol